== Data ==
Calculated bond lengths and angles of COBCS(C)(=O)=O (isolated molecules, atoms numbered as in the SMILES, hydrogens last)

| bond | length (Å) |
| --- | --- |
| C1-O2 | 1.425 |
| O2-B3 | 1.342 |
| B3-C4 | 1.584 |
| C4-S5 | 1.772 |
| S5-C6 | 1.766 |
| S5=O7 | 1.438 |
| S5=O8 | 1.433 |

| angle | value (degrees) |
| --- | --- |
| C1-O2-B3 | 121.1 |
| O2-B3-C4 | 117.2 |
| B3-C4-S5 | 109.5 |
| C4-S5-C6 | 104.0 |
| C4-S5-O7 | 106.9 |
| C4-S5-O8 | 109.5 |
| C6-S5-O7 | 107.9 |
| C6-S5-O8 | 107.8 |
| O7-S5-O8 | 119.6 |

-----

## Bond strengths, computed (gas phase, 298.15 K, ±0.02 eV)

### N#Cc1nccc(Br)n1

bond	radicals formed	bond dissociation enthalpy (eV)
C-Br	N#Cc1n[c]ccn1 + [Br]	3.327
C-H	N#Cc1n[c]cc(Br)n1 + [H]	4.711
C-H	N#Cc1nc[c]c(Br)n1 + [H]	5.039
C-C	[C]#N + Brc1ccn[c]n1	5.389

### N#Cc1nccc(C2CC2)n1

bond	radicals formed	bond dissociation enthalpy (eV)
C-H	N#Cc1nccc([C]2CC2)n1 + [H]	4.443
C-H	N#Cc1n[c]cc(C2CC2)n1 + [H]	4.686
C-H	N#Cc1nccc(C2[CH]C2)n1 + [H]	4.813
C-C	N#Cc1n[c]ccn1 + [CH]1CC1	4.929
C-H	N#Cc1nc[c]c(C2CC2)n1 + [H]	4.979
C-C	[C]#N + [c]1nccc(C2CC2)n1	5.427

### N#Cc1nccc(C=O)n1

bond	radicals formed	bond dissociation enthalpy (eV)
C-C	N#Cc1n[c]ccn1 + [CH]=O	3.990
C-H	N#Cc1nccc([C]=O)n1 + [H]	4.096
C-H	N#Cc1n[c]cc(C=O)n1 + [H]	4.710
C-H	N#Cc1nc[c]c(C=O)n1 + [H]	5.079
C-C	[C]#N + O=Cc1ccn[c]n1	5.394

### N#Cc1nccc(Cl)n1

bond	radicals formed	bond dissociation enthalpy (eV)
C-Cl	N#Cc1n[c]ccn1 + [Cl]	3.997
C-H	N#Cc1n[c]cc(Cl)n1 + [H]	4.721
C-H	N#Cc1nc[c]c(Cl)n1 + [H]	5.050
C-C	[C]#N + Clc1ccn[c]n1	5.388

### N#Cc1nccc([SiH3])n1

bond	radicals formed	bond dissociation enthalpy (eV)
Si-H	N#Cc1nccc([SiH2])n1 + [H]	3.925
C-Si	N#Cc1n[c]ccn1 + [SiH3]	3.976
C-H	N#Cc1n[c]cc([SiH3])n1 + [H]	4.647
C-H	N#Cc1nc[c]c([SiH3])n1 + [H]	4.950
C-C	[C]#N + [SiH3]c1ccn[c]n1	5.403

### N#Cc1ncccn1

bond	radicals formed	bond dissociation enthalpy (eV)
C-H	N#Cc1n[c]ccn1 + [H]	4.681
C-H	N#Cc1nc[c]cn1 + [H]	4.993
C-C	[C]#N + [c]1ncccn1	5.411

### NC(=O)c1ccnc(C(N)=O)n1

bond	radicals formed	bond dissociation enthalpy (eV)
C-C	NC(=O)c1ccn[c]n1 + N[C]=O	4.242
C-C	N[C]=O + NC(=O)c1n[c]ccn1	4.324
C-N	NC(=O)c1ccnc([C]=O)n1 + [NH2]	4.496
C-N	[NH2] + NC(=O)c1nccc([C]=O)n1	4.675
C-H	NC(=O)c1c[c]nc(C(N)=O)n1 + [H]	4.690
N-H	[NH]C(=O)c1nccc(C(N)=O)n1 + [H]	5.041
C-H	NC(=O)c1[c]cnc(C(N)=O)n1 + [H]	5.089
N-H	[NH]C(=O)c1ccnc(C(N)=O)n1 + [H]	5.110

### NC(=O)c1ccnc(F)n1

bond	radicals formed	bond dissociation enthalpy (eV)
C-C	N[C]=O + Fc1n[c]ccn1	4.306
C-N	[NH2] + O=[C]c1ccnc(F)n1	4.627
C-H	NC(=O)c1c[c]nc(F)n1 + [H]	4.717
N-H	[NH]C(=O)c1ccnc(F)n1 + [H]	5.098
C-H	NC(=O)c1[c]cnc(F)n1 + [H]	5.136
C-F	NC(=O)c1ccn[c]n1 + [F]	5.610

== Task ==
How many lines further up contain "Si-H"?

== Answer ==
1

Wanna know the most challenging thing about running a challenge? It’s being disciplined to join in and lead by example.
Yea, it’s always easy for me to present a challenge to the community. I then try to visit as many of your posts as I can and comment on them. All the while keeping track of participation and the entries coming in.
The hard part is when it comes time for me to take on the challenge.
Speaking for the WIPs is one thing but actually taking the time to get the work done is another.
As I sat on my bed this weekend staring at this eggpron I thought about all of your entries and how much you’ve been pushing to get your projects done. I thought about my words to you on how we are in this together and that we can accomplish our goals. This is what truly gave me the push to get going.
I don’t want to just say I’m going to something and then come up with an excuse of why it didn’t get done. I actually want to push myself just like you all have. 😊
My husband walks in the room and sees this look of despair on my face and says
Do you regret starting this challenge?
I said
No, this challenge is what brought me here to this moment but I do regret letting this project sit for so long.
I remember making mental notes while working on the first eggpron. There were things I did differently from the pattern that would have been good for me to know this time around. Of course I didn’t write them down but I hope those things come back to me while I’m working.
This was one of the main reasons I stared at the project for so long. I had to find a way to jump back in and remember where I left off. It’s always hard getting that momentum going again.
So there you have it folks. Please don’t think because I present the challenges that I don’t have my struggles too. Thank you for the motivation you gave me to get to work. 😉
The first step I had to do was mark the places for each row of pockets.
I took two bobby pins for each row and used them to mark the bottom of each end. I kept placing each row onto the eggpron to make sure my spacing was right.
I circled the end corners where I placed them above the bobby pins so you can see.
Afterwards, I sewed in the ends of the middle row before I went further. You know how we love those yarn ends, right @neumannsalva 😜😄?! No but seriously I like getting that out of the way as much as possible so I won’t have tons to do at the end.
Next part is whip stitching the bottom row of pockets on. I started at the bottom and will work my way across and then up to the sides. The key is to do so only at the top of the stitches so the yellow yarn won’t show up at the back of the eggpron.
I have quite a bit a ways to go across. I remember this was one of the reasons I dreaded continuing this project because it took forever to get these pockets sewn in 😫. No worries though, I am in this to finish! 💪🏽😃
Once I get the bottom and sides sewn on I’ll be making the egg compartments. Hopefully by next week I’ll have some photos of that to share and then I would have moved on to the second row. It’s always good to state our goals to give us something to work towards. ☺️
There is one more thing that’s motivating me to get this done and that’s my middle son. It’s his turn for a crocheted toy and he is waiting patiently for me to complete this. Remember the 3-headed dragon he wanted? Well he ended up asking me to make two ninjas for him to play with…I like that request much better. 😅
Let’s see what everyone did this week! I look forward to your progress reports. It has been very encouraging seeing how well you all are doing with finishing your WIPs.
Keep it up team! 👏🏽👏🏽👏🏽